Friday, September 6, 2013

Goings On

Hey There,

Its been awhile since I posted. Its been a trying couple of months for me and Graham so we have been hovering under the radar. We entered into the world of IVF last month with no success... But we will try again. Unfortunately I would not recommend the process, its not fun, makes you feel terrible and out of control, and then when you think its bad it gets worse cause it hurts. Not just physically but emotionally as well. I hope the next year brings us some success, cause I plan on sticking with it for a little while. Lets see what the future brings.

I thought I would post a couple of picture and make this post a photo blog!

 My Aussie Mum Karen came for a visit over the 4th of July, we had a great time with her and I was so happy she could make a trip out to see us. As you can see she fit right in down at the Bowls Club.

 Celebrating 4th of July with my Mum!

 Mother and Son in Fremantle WA

 Graham always says he doesn't like Macs, but here he is looking at my work computer in the living room.

 We had a wonderful evening with our friends Sue and Peter on their property in the hills outside Perth. They treated us to a yummy dinner and log fire, in the morning we took a tour of their beautiful property. We are blessed to have such good friends.

 Graham asleep on my lap, almost as bad as the cat.

 In July we celebrated 8 years of marriage! Im so glad I found Graham all the way on the other side of the world. He is my best friend and a wonderful partner and husband. I wish every girl could have such a loving and supportive man in their lives... But I am never giving up my man. He's the best! Love you tons Grazy!

 Me and my cat child Kit. He has been enjoying time outside in the garden this winter, and chaperoned visits to the side garden. He loves to nap in the big ferns, I can hardly see him and he thinks its a wonderful hiding place. This is us having a cuddle in bed. Love my kitty!!

 This is a duck at Edith Cowan University in Joondalup where I gave my first University lecture this month on linking dance to thematic ideas in the primary (elementary) classroom. It went really well and I was tickled pink to have been asked!

 Classic winter scene at our house. Kit and I enjoying the heater. 

 Swan River sunsets in Como near my home. I walk/run along the river frequently and love to see the big pelicans and black swans down there. In the photo you can see a pelican flying. This is the Como Jetty.

 Kit and I up to our same old tricks. He loves a good head rub, and will do anything for a neck scratch. You know he is enjoying it when the slobbering begins. 

I saved this American Flag about 6 years ago when I first came to Australia. It was used in a show I was stage managing, and the production team was going to through it away. So I did the right thing and bought it for $15.00, cause thats the American way. I take it out for special holidays, but this week I hung the old flag up on our clothes line to get some fresh air. I miss America and my family and friends very much. Although I live in Australia and I am grateful for my life here, underneath I am still red, white and blue. 

So thats whats been going on. 
Hope you and yours are well!


  1. Mary, I'm sorry the procedure was unsuccessful. :( You are in my thoughts and prayers always!


# Task
One line further down contains "CCCC(C)N(C)C: 50". Quote it in full.

# Data
## Reaction energies (calculated, isolated molecules, 298.15 K, ±3 kJ/mol)

reaction: reaction enthalpy (kJ/mol)
CC(CCC#N)C1CC1 + methane (C) ⇌ acetonitrile (CC#N) + CCC(C)C1CC1: 15
CC(CCC#N)C1CC1 + hydrogen ([H][H]) ⇌ CC(C)C(C)CCC#N: -146
CC(CCC#N)Cc1ccccc1 + nitric acid (O[N+](=O)[O-]) ⇌ CC(CCC#N)Cc1ccccc1[N+](=O)[O-] + water (O): -119
CC(CCC#N)Cc1ccccc1 + chlorine (ClCl) ⇌ CC(CCC#N)C(Cl)c1ccccc1 + hydrogen chloride (Cl): -122
CC(CCC#N)N(C)C + methane (C) ⇌ hydrogen cyanide (C#N) + CCCC(C)N(C)C: 50
CC(CCC#N)N(C)C + water (O) ⇌ CC(CCC(N)=O)N(C)C: -75
CC(CCC#N)N=[N+]=[N-] + chlorine (ClCl) ⇌ CC(Cl)(CCC#N)N=[N+]=[N-] + hydrogen chloride (Cl): -131
CC(CCC#N)N=[N+]=[N-] + chlorine (ClCl) ⇌ N#CCCC(CCl)N=[N+]=[N-] + hydrogen chloride (Cl): -110
CC(CCC#N)OP(=O)(O)O + chlorine (ClCl) ⇌ N#CCCC(CCl)OP(=O)(O)O + hydrogen chloride (Cl): -110
CC(CCC#N)OP(=O)(O)O + methane (C) ⇌ ethane (CC) + N#CCCCOP(=O)(O)O: 28
CC(CCC#N)S(C)(=O)=O + methane (C) ⇌ CC(C)S(C)(=O)=O + CCC#N: 10
CC(CCC#N)S(C)(=O)=O + chlorine (ClCl) ⇌ CC(Cl)(CCC#N)S(C)(=O)=O + hydrogen chloride (Cl): -111
CC(CCC#N)c1ccccc1 + chlorine (ClCl) ⇌ CC(c1ccccc1)C(Cl)CC#N + hydrogen chloride (Cl): -121
CC(CCC#N)c1ccccc1 + nitric acid (O[N+](=O)[O-]) ⇌ CC(CCC#N)c1cccc([N+](=O)[O-])c1 + water (O): -124
CC(CCC(=O)O)C(=O)O ⇌ CCC(C)C(=O)O + carbon dioxide (O=C=O): -25
CC(CCC(=O)O)C(=O)O + chlorine (ClCl) ⇌ CC(C(=O)O)C(Cl)CC(=O)O + hydrogen chloride (Cl): -118

# Answer
CC(CCC#N)N(C)C + methane (C) ⇌ hydrogen cyanide (C#N) + CCCC(C)N(C)C: 50